Request:
Give each line below that contains "Pna2_1".

Material:
Crystal structures (computed, ±0.05 eV per atom)

Mg6VSn
Space group Amm2 (No. 38), 16 atoms in the conventional cell
Cell: a = 4.977 Å, b = 6.271 Å, c = 10.752 Å
Mg ×4 at 0.5000 0.2459 0.0812
Mg ×2 at 0.5000 0.5000 0.8346
Mg ×4 at 0.0000 0.2434 0.9151
Mg ×2 at 0.0000 0.5000 0.6692
V ×2 at 0.5000 0.5000 0.3312
Sn ×2 at 0.0000 0.5000 0.1729
Volume 167.8 Å³ per formula unit, formation energy 0.55 eV per formula unit

ZnTiN2
Space group Pna2_1 (No. 33), 16 atoms in the conventional cell
Cell: a = 5.676 Å, b = 6.556 Å, c = 5.169 Å
Ti ×4 at 0.0827 0.6260 0.9955
Zn ×4 at 0.0867 0.1235 0.9952
N ×4 at 0.0912 0.1360 0.3936
N ×4 at 0.0699 0.6138 0.3667
Volume 48.1 Å³ per formula unit, formation energy −3.63 eV per formula unit


# Relaxed crystal structures (computed, ±1.2 kcal/mol per atom)

### H30P3N7O12
Space group P2_1 (No. 4), 104 atoms in the conventional cell
Cell: a = 10.417 Å, b = 6.229 Å, c = 13.994 Å, β = 103.92 °
P ×2 at 0.0668 0.7940 0.1962; neighbours 4 O at 1.53–1.58 Å
P ×2 at 0.2568 0.6928 0.5218; neighbours 4 O at 1.54 Å
P ×2 at 0.5055 0.2989 0.1603; neighbours 4 O at 1.52–1.59 Å
H ×2 at 0.0583 0.2725 0.0123; neighbours 1 N at 1.04 Å
H ×2 at 0.1005 0.2096 0.1337; neighbours 1 N at 1.04 Å
H ×2 at 0.1057 0.4681 0.0935; neighbours 1 N at 1.03 Å
H ×2 at 0.1917 0.6343 0.3289; neighbours 1 O at 1.02 Å
H ×2 at 0.2104 0.1168 0.3141; neighbours 1 N at 1.04 Å
H ×2 at 0.0508 0.6700 0.7439; neighbours 1 N at 1.04 Å
H ×2 at 0.2664 0.3122 0.3982; neighbours 1 N at 1.04 Å
H ×2 at 0.0066 0.2933 0.5376; neighbours 1 N at 1.04 Å
H ×2 at 0.0851 0.9329 0.7502; neighbours 1 N at 1.04 Å
H ×2 at 0.2199 0.2874 0.0796; neighbours 1 N at 1.04 Å
H ×2 at 0.0737 0.2362 0.6568; neighbours 1 N at 1.03 Å
H ×2 at 0.3178 0.0502 0.4201; neighbours 1 N at 1.04 Å
H ×2 at 0.2298 0.7816 0.0646; neighbours 1 N at 1.04 Å
H ×2 at 0.1242 0.7866 0.6590; neighbours 1 N at 1.04 Å
H ×2 at 0.3675 0.1944 0.3340; neighbours 1 N at 1.03 Å
H ×2 at 0.1221 0.0997 0.5678; neighbours 1 N at 1.04 Å
H ×2 at 0.2102 0.7577 0.7772; neighbours 1 N at 1.03 Å
H ×2 at 0.1679 0.3600 0.5918; neighbours 1 N at 1.03 Å
H ×2 at 0.2188 0.2601 0.8449; neighbours 1 N at 1.04 Å
H ×2 at 0.3551 0.9566 0.0739; neighbours 1 N at 1.04 Å
H ×2 at 0.3354 0.7668 0.9873; neighbours 1 N at 1.03 Å
H ×2 at 0.4508 0.7314 0.4165; neighbours 1 N at 1.04 Å
H ×2 at 0.3873 0.6957 0.1073; neighbours 1 N at 1.04 Å
H ×2 at 0.3421 0.2699 0.9508; neighbours 1 N at 1.04 Å
H ×2 at 0.3368 0.4542 0.8634; neighbours 1 N at 1.04 Å
H ×2 at 0.4888 0.6425 0.3094; neighbours 1 N at 1.03 Å
H ×2 at 0.3775 0.1946 0.8450; neighbours 1 N at 1.04 Å
H ×2 at 0.5704 0.5494 0.4198; neighbours 1 N at 1.04 Å
H ×2 at 0.5899 0.8102 0.3869; neighbours 1 N at 1.04 Å
H ×2 at 0.5767 0.1293 0.3045; neighbours 1 O at 1.02 Å
N ×2 at 0.1214 0.3088 0.0798; neighbours 4 H at 1.03 Å
N ×2 at 0.2914 0.1703 0.3675; neighbours 4 H at 1.03–1.04 Å
N ×2 at 0.1173 0.7845 0.7321; neighbours 4 H at 1.03 Å
N ×2 at 0.0933 0.2492 0.5883; neighbours 4 H at 1.03 Å
N ×2 at 0.3264 0.7986 0.0579; neighbours 4 H at 1.03 Å
N ×2 at 0.3177 0.2943 0.8754; neighbours 4 H at 1.04 Å
N ×2 at 0.5240 0.6836 0.3822; neighbours 4 H at 1.03 Å
O ×2 at 0.0775 0.0321 0.2231; neighbours 1 P at 1.53 Å
O ×2 at 0.0732 0.7560 0.0897; neighbours 1 P at 1.53 Å
O ×2 at 0.2026 0.5484 0.4323; neighbours 1 P at 1.54 Å
O ×2 at 0.1926 0.6724 0.2584; neighbours 1 H at 1.02 Å, 1 P at 1.58 Å
O ×2 at 0.0575 0.1975 0.7814; neighbours 1 P at 1.53 Å
O ×2 at 0.1447 0.8339 0.5424; neighbours 1 P at 1.54 Å

Reply:
Space group Pna2_1 (No. 33), 16 atoms in the conventional cell